Drones Are Changing And So Are Their Missions

Drones used to be used for missions that were too dirty, dull, and dangerous for humans. The military really got into drone use before science, agriculture, recreation, and commercial uses became popular. Today, civilian drones outnumber military drones. More than one million drones were sold in 2015. Multiple names are used for unmanned aerial vehicles, which generally refers to the same vehicles. The term drone is used by the public because the loud motor sounds of the old military unmanned aerial vehicles sounded like the sound of a male bee. Aviation groups and government regulators didn’t like the name drone, so the term unmanned aircraft system (UAS) was adopted by the United States Federal Aviation Administration and the Department of Defense in 2005.
The term UAS emphasizes the other elements of the aircraft like the data links, ground control stations, and other support equipment. Similar terms like remotely piloted aircraft system (RPAS), unmanned aircraft vehicle system (UAVS), remotely piloted aerial vehicle (RPAV) are also used to describe an aircraft that does not carry humans and uses aerodynamic forces to provide vehicle lift. These aerial vehicles are piloted remotely and fly autonomously. They can be recovered or they can be expendable. Drones can also carry lethal or non-lethal payloads.

There are several types of drones. The military classifies the drones they use as reconnaissance and surveillance, and missile and bomb drones. Military drones are used extensively in war zones. One British drone broke the world record recently when it stayed in the air for more than 82 hours. Drones are cheaper to use and there is no danger that drone operators will be injured or terminated. The United States has two separate squadrons of drones. The Air Force operates one squadron. And the CIA operates another armed squadron of drones. There are at least 36 drones in the air over Iraq and Afghanistan every day, and the U.S. plans to increase that number to 50 or more in the future.

What follows is a table of results that someone left in the text.
=====
**Bonds broken and formed, calculated (gas phase, 298.15 K, bond dissociation enthalpies in kJ/mol, machine-learned potential, ±3 kJ/mol)**

CS(=O)(=O)c1cccc(OCC#N)c1 + C → Cc1cccc(S(C)(=O)=O)c1 + N#CCO; broken C-O in CS(=O)(=O)c1cccc(OCC#N)c1 432.2, C-H in C 438.0; formed C-C in Cc1cccc(S(C)(=O)=O)c1 435.3, O-H in N#CCO 449.0; ΔH 870.2 - 884.3 = -14.1 kJ/mol

CS(=O)(=O)c1cccc(OCCO)c1 + CCl → CC(O)COc1cccc(S(C)(=O)=O)c1 + Cl; broken C-H in CS(=O)(=O)c1cccc(OCCO)c1 400.4, C-Cl in CCl 349.7; formed C-C in CC(O)COc1cccc(S(C)(=O)=O)c1 369.1, H-Cl in Cl 431.1; ΔH 750.1 - 800.2 = -50.1 kJ/mol

* * *

## Reaction enthalpies from bond strengths, computed (gas phase, 298.15 K, bond dissociation enthalpies in kJ/mol, ±2 kJ/mol)

O=COCCc1ccc([N+](=O)[O-])cc1 + hydrogen, [H][H] → CCc1ccc([N+](=O)[O-])cc1 + formic acid, O=CO; broken C-O in O=COCCc1ccc([N+](=O)[O-])cc1 386, H-H in hydrogen, [H][H] 435; formed C-H in CCc1ccc([N+](=O)[O-])cc1 427, O-H in formic acid, O=CO 469; ΔH 821 - 896 = -75 kJ/mol

C#CCCCS(=O)(=O)C=C + water, O → hydroxyacetylene, C#CO + C=CS(=O)(=O)CCC; broken C-C in C#CCCCS(=O)(=O)C=C 526, O-H in water, O 496; formed C-O in hydroxyacetylene, C#CO 512, C-H in C=CS(=O)(=O)CCC 426; ΔH 1022 - 938 = 84 kJ/mol

* * *

Geometry and vibrations of C#C[C@@H](C=C)C[C@H](C=C)CC#N, C11H13N (computed, gas phase, Å, at the energy minimum)

25
C11H13N
C -3.140 1.159 -1.072
H -0.935 -1.229 -0.037
C 1.534 -2.148 0.498
C 0.812 -0.221 1.881
C 1.017 1.627 -2.009
C 0.567 0.196 2.986
C 1.077 -0.711 0.528
H 1.397 -2.611 2.548
H -3.923 1.174 -1.816
C 0.320 1.931 -0.758
H 1.962 -3.977 1.431
H 1.058 1.998 0.040
C -1.873 0.919 -1.405
H 0.125 -0.852 -1.387
N 1.552 1.338 -2.992
H -0.152 2.908 -0.853
C -0.743 0.868 -0.421
C 1.634 -2.955 1.550
H 0.362 0.557 3.963
C -0.157 -0.545 -0.377
H 1.780 -2.514 -0.492
H -1.126 1.120 0.570
H -1.614 0.734 -2.443
H -3.425 1.341 -0.044
H 1.890 -0.108 0.109

Harmonic vibrations (cm^-1): 40, 48, 66, 87, 96, 126, 162, 188, 217, 277, 304, 331, 366, 382, 401, 457, 529, 614, 632, 648, 657, 665, 720, 796, 837, 898, 935, 946, 948, 963, 998, 1016, 1024, 1030, 1075, 1120, 1129, 1174, 1199, 1256, 1278, 1300, 1323, 1327, 1339, 1369, 1371, 1397, 1449, 1467, 1484, 1489, 1693, 1695, 2170, 2293, 3017, 3039, 3061, 3069, 3096, 3114, 3138, 3146, 3150, 3161, 3238, 3248, 3460
Zero-point energy: 129.7 kcal/mol
Entropy at 298.15 K (vibrations below 60 cm^-1 counted as 60): 482.2 J/(mol K)
Rotational constants (GHz): 1.175, 0.595, 0.509
=====

But even though most of the news about drones comes from the missions they complete for the military, companies, and individuals have joined the drone craze. The website, Drone District reviews different types of drones, so novice drone flyers and people who are familiar with the capabilities of drones have a place to learn and review them. Dronedistrict.net reviews racing drones, mini drones, and camera drones, so the pros and the cons of operating drones is front and center.

The latest drone news is centered around the giant online retailer, Amazon. The U.S. Patent and Trademark Office granted Amazon a patent in February 2017. The patent protects the method Amazon plans to use to guide packages to homes using drones. Amazon plans to deliver merchandise that weighs less than five pounds using drones, but the drones won’t land. They will release the merchandise by parachute, so it reaches the ground safely. Landing the drones is risky and there are legal issues involved, plus the potential for dangerous collisions and human injury are avoided.